I and Scarlet went close to the direction of the Chimeras in stealth so as not to be detected by them, because they are like hounds when it comes to smelling out a living being. I crunched and placed my palm to the ground as if am feeling out vibrations but.

"Why aren't we attacking?" She asked.


"Great..." She grunts. "You are always good at shunning me."

"Seismic eolas." I murmured as I kept my fingers to the ground.

I connected with the earth as my fingers ran through the soil. I scanned the entire region and noticed that those eight Chimeras were nothing but a trap, there are other massive amounts of Chimeras heading from north.... Stealth.

"Impossible..." I murmured.

"What is it.?" Scarlet asked me.

I turned and looked at her in the eyes

"We should head north." I told her, managing to compress my surprise.

"Why?" She asked.

"We need to head there now." I told her and began to move towards north.

"Why can't you just explain to me.?" She asked.

"I will explain later." I said as I continued running.

"Ughhhh..." She grunts. "You're such a pain."

"Seriously?" I turned to look at her.

What follows is calculated results that someone left in the article.
~~~
Crystal structures (computed, ±5 kJ/mol per atom)

Ir11Zn6B5
Space group Pmm2 (No. 25), 22 atoms in the conventional cell
Cell: a = 2.861 Å, b = 11.265 Å, c = 8.412 Å
Zn ×1 at 0.0000 0.0000 0.6558
Zn ×1 at 0.0000 0.0000 0.3543
Zn ×1 at 0.0000 0.0000 0.0000
Zn ×1 at 0.0000 0.5000 0.4861
Zn ×2 at 0.0000 0.6993 0.0098
B ×2 at 0.0000 0.7667 0.6823
B ×2 at 0.0000 0.7562 0.3156
B ×1 at 0.0000 0.5000 0.8211
Ir ×2 at 0.5000 0.8189 0.4996
Ir ×2 at 0.5000 0.8507 0.8328
Ir ×2 at 0.5000 0.8570 0.1742
Ir ×2 at 0.5000 0.6212 0.7048
Ir ×2 at 0.5000 0.6197 0.2752
Ir ×1 at 0.5000 0.5000 0.0022
Volume 271.1 Å³ per formula unit, formation energy -537 kJ/mol

---

K3B17
Space group I4/mmm (No. 139), 80 atoms in the conventional cell
Cell: a = 5.968 Å, c = 25.130 Å
K ×4 at 0.0000 0.5000 0.0000
K ×8 at 0.0000 0.5000 0.8320
B ×16 at 0.1524 0.8476 0.7503
B ×16 at 0.3511 0.6489 0.9136
B ×4 at 0.5000 0.5000 0.7959
B ×4 at 0.5000 0.5000 0.8647
B ×4 at 0.5000 0.5000 0.9654
B ×16 at 0.8493 0.1507 0.9204
B ×4 at 0.0000 0.0000 0.7919
B ×4 at 0.0000 0.0000 0.9661
Volume 223.8 Å³ per formula unit, formation energy 173 kJ/mol

---

KB
Space group Fm-3m (No. 225), 8 atoms in the conventional cell
Cell: a = 6.277 Å
K ×4 at 0.5000 0.0000 0.5000
B ×4 at 0.5000 0.0000 0.0000
Volume 61.8 Å³ per formula unit, formation energy 391 kJ/mol
Same arrangement of atoms: ThSb, TmP, NdAs, LuP

---

K2La2B2O7
Space group P2_1/c (No. 14), 52 atoms in the conventional cell
Cell: a = 11.371 Å, b = 6.663 Å, c = 10.775 Å, β = 117.22 °
K ×4 at 0.0324 0.9380 0.2649
K ×4 at 0.8827 0.7556 0.4450
La ×4 at 0.4807 0.4558 0.1796
La ×4 at 0.6792 0.0831 0.0863
B ×4 at 0.8062 0.2529 0.4123
B ×4 at 0.6974 0.6546 0.1458
O ×4 at 0.8793 0.3503 0.5367
O ×4 at 0.8597 0.1523 0.3390
O ×4 at 0.6505 0.4670 0.0880
O ×4 at 0.8021 0.7463 0.1415
O ×4 at 0.3663 0.2532 0.2878
O ×4 at 0.4726 0.1207 0.0978
O ×4 at 0.6676 0.2572 0.3614
Volume 181.5 Å³ per formula unit, formation energy -3861 kJ/mol

---

K9Li3Nd3B7O21
Space group P2/c (No. 13), 86 atoms in the conventional cell
Cell: a = 11.323 Å, b = 9.968 Å, c = 12.387 Å, β = 122.31 °
K ×4 at 0.8306 0.9259 0.4150
K ×4 at 0.6113 0.5390 0.9426
K ×4 at 0.9098 0.3857 0.0515
K ×4 at 0.3368 0.9041 0.4333
K ×2 at 0.0000 0.0764 0.2500
Li ×2 at 0.5000 0.0842 0.7500
Li ×4 at 0.4080 0.2986 0.7739
Nd ×2 at 0.0000 0.6818 0.2500
Nd ×4 at 0.7099 0.2883 0.2407
B ×4 at 0.9010 0.2186 0.5038
B ×4 at 0.7636 0.5708 0.2436
B ×4 at 0.6344 0.2309 0.9925
B ×2 at 0.5000 0.1349 0.2500
O ×4 at 0.8666 0.3510 0.5078
O ×2 at 0.5000 0.2739 0.2500
O ×4 at 0.4066 0.0678 0.2696
O ×4 at 0.5999 0.2175 0.8698
O ×4 at 0.7846 0.7076 0.2483
O ×4 at 0.8530 0.4840 0.2330
O ×4 at 0.9112 0.1767 0.4027
O ×4 at 0.6544 0.5191 0.2487
O ×4 at 0.9256 0.8657 0.1014
O ×4 at 0.5444 0.2972 0.0181
O ×4 at 0.7594 0.1842 0.0950
Volume 590.8 Å³ per formula unit, formation energy -11301 kJ/mol

---

KLiB4O7
Space group P2_12_12_1 (No. 19), 104 atoms in the conventional cell
Cell: a = 8.457 Å, b = 11.099 Å, c = 12.522 Å
K ×4 at 0.3556 0.4569 0.5964
K ×4 at 0.6873 0.3759 0.3065
Li ×4 at 0.7460 0.6699 0.2970
Li ×4 at 0.0680 0.6429 0.3820
B ×4 at 0.3376 0.7314 0.4975
B ×4 at 0.4072 0.6040 0.3437
B ×4 at 0.2155 0.4288 0.3339
B ×4 at 0.0536 0.2482 0.3092
B ×4 at 0.0006 0.3837 0.4652
B ×4 at 0.9820 0.3642 0.6623
B ×4 at 0.7869 0.4846 0.5703
B ×4 at 0.6018 0.6329 0.4916
O ×4 at 0.2929 0.6783 0.4040
O ×4 at 0.4684 0.6823 0.2567
O ×4 at 0.3270 0.5017 0.2912
O ×4 at 0.1875 0.3203 0.2832
O ×4 at 0.0289 0.1509 0.2513
~~~
-- end --

"Rush Accel." She said as her gears sparked red.

Now I see why they named her Scarlet, she loves anything that has the colours of red on it.

Before trying to stop her from using her powers she dashed at me using one of her attack base spell, speed. One thing am allergic to.

She picked me up and moved very fast that my vision could only catch the passer-by trees..... Few of them though and I almost choked and my eyes began to spin, the one question that was running through my mind was.

"How could she see where she's going?"

After several minutes of jumping, running, spinning, and so on and so forth. We arrived..... Finally.

She dropped me as I landed with a thud on the ground. I could barely get up for I was constipated and out of breath, not a word came out of my mouth.... Not even a grunt. Few seconds later, air knocked into my lungs and I gasped, and coughed and.....

"What is this?" She asked.

"Surprised." I suddenly spoke without lifting my head.

"Why didn't you tell me?" She whispered... With haste though.

"Well... What do you know." I rolled my eyes and looked away.

"You knew and you never said a thing?" She gripped my collar.

"If I had told you... Would you have followed me?" I said. "You would have chickened out."

"Of course I would have." She almost yelled.

"Careful.... Chimeras are sensitive." I whispered.

She stiffened as if she's cold, as I managed to crack a smile.

"And you're smiling about this." She asked shakily.

I looked into her eyes and noticed she was scared as hell, I pitied her and blamed myself for letting her come with me in the first place.

"Go." I said.

"Huh." She looked at me with surprise.

"You're free to go." I told her. "Besides I was supposed to do this alone.... So you can go."

"How can you handle this much Chimeras?" She asked with concern in her voice.

[a table of results, not part of this page]
Relaxed crystal structures (computed, ±3 kJ/mol per atom)

### Ba3SrTa2O9
Space group P6_3/m (No. 176), 30 atoms in the conventional cell
Cell: a = 6.048 Å, c = 15.408 Å
Ba ×2 at 0.0000 0.0000 0.2500; neighbours 12 O at 2.76–3.31 Å
Ba ×4 at 0.3333 0.6667 0.1201; neighbours 9 O at 2.67–3.42 Å
Sr ×2 at 0.0000 0.0000 0.0000; neighbours 6 O at 2.43 Å
Ta ×4 at 0.3333 0.6667 0.8456; neighbours 6 O at 1.89–2.13 Å
O ×6 at 0.5673 0.0434 0.2500; neighbours 2 Ta at 2.13 Å, 4 Ba at 2.76–3.31 Å
O ×12 at 0.7614 0.6468 0.0988; neighbours 1 Ta at 1.89 Å, 1 Sr at 2.43 Å, 3 Ba at 2.67–3.42 Å
Volume 244.0 Å³ per formula unit, formation energy -4809 kJ/mol

### Ba3SrTa2O9
Space group P-3m1 (No. 164), 15 atoms in the conventional cell
Cell: a = 5.933 Å, c = 7.530 Å
Ba ×2 at 0.3333 0.6667 0.6884; neighbours 12 O at 2.90–3.33 Å
Ba ×1 at 0.0000 0.0000 0.0000; neighbours 12 O at 2.91–2.97 Å
Sr ×1 at 0.0000 0.0000 0.5000; neighbours 6 O at 2.36 Å
Ta ×2 at 0.3333 0.6667 0.1649; neighbours 6 O at 1.90–2.12 Å
O ×3 at 0.5000 0.5000 0.0000; neighbours 2 Ta at 2.12 Å, 4 Ba at 2.90–2.97 Å
O ×6 at 0.8224 0.1776 0.6995; neighbours 1 Ta at 1.90 Å, 1 Sr at 2.36 Å, 4 Ba at 2.91–3.33 Å
Volume 229.5 Å³ per formula unit, formation energy -4811 kJ/mol

### BaSrTbTiO6
Space group C2/c (No. 15), 40 atoms in the conventional cell
Cell: a = 8.159 Å, b = 8.200 Å, c = 8.150 Å, β = 90.03 °
Ba ×4 at 0.5000 0.9975 0.7500; neighbours 12 O at 2.78–3.14 Å
Sr ×4 at 0.5000 0.4959 0.7500; neighbours 12 O at 2.67–3.12 Å
Tb ×4 at 0.7500 0.7500 0.0000; neighbours 6 O at 2.14 Å
Ti ×4 at 0.7500 0.2500 0.0000; neighbours 6 O at 1.96 Å
O ×8 at 0.5106 0.2612 0.0284; neighbours 1 Ti at 1.97 Å, 1 Tb at 2.14 Å, 2 Sr at 2.69–2.98 Å, 2 Ba at 2.79–3.14 Å
O ×8 at 0.2564 0.0105 0.5005; neighbours 1 Ti at 1.96 Å, 1 Tb at 2.14 Å, 2 Ba at 2.84 Å, 2 Sr at 2.92 Å
O ×8 at 0.7210 0.2553 0.7607; neighbours 1 Ti at 1.97 Å, 1 Tb at 2.14 Å, 2 Sr at 2.67–3.12 Å, 2 Ba at 2.78–3.02 Å
Volume 136.3 Å³ per formula unit, formation energy -3253 kJ/mol

### BaSrTbVO6
Space group F-43m (No. 216), 40 atoms in the conventional cell
Cell: a = 8.184 Å
Ba ×4 at 0.2500 0.7500 0.7500; neighbours 12 O at 2.90 Å
Sr ×4 at 0.2500 0.7500 0.2500; neighbours 12 O at 2.90 Å
Tb ×4 at 0.5000 0.0000 0.0000; neighbours 6 O at 2.21 Å
V ×4 at 0.5000 0.5000 0.0000; neighbours 6 O at 1.88 Å
O ×24 at 0.2702 0.5000 0.0000; neighbours 1 V at 1.88 Å, 1 Tb at 2.21 Å, 2 Sr at 2.90 Å, 2 Ba at 2.90 Å
Volume 137.0 Å³ per formula unit, formation energy -3032 kJ/mol

Relaxed crystal structures (±0.7 kcal/mol per atom)

BaSrTbWO6
Space group F-43m (No. 216), 40 atoms in the conventional cell
Cell: a = 8.349 Å
Ba ×4 at 0.2500 0.7500 0.2500; neighbours 12 O at 2.95 Å
Sr ×4 at 0.2500 0.7500 0.7500; neighbours 12 O at 2.95 Å
Tb ×4 at 0.0000 0.0000 0.0000; neighbours 6 O at 2.22 Å
W ×4 at 0.0000 0.5000 0.0000; neighbours 6 O at 1.96 Å
O ×24 at 0.2657 0.0000 0.0000; neighbours 1 W at 1.96 Å, 1 Tb at 2.22 Å, 2 Sr at 2.95 Å, 2 Ba at 2.95 Å
Volume 145.5 Å³ per formula unit, formation energy -710 kcal/mol
Same arrangement of atoms: SrMgNdWO6, BaInZrNbO6, BaSrSmFeO6, BaNdEuWO6

BaSrTbWO6
Space group P2/c (No. 13), 40 atoms in the conventional cell
Cell: a = 8.248 Å, b = 8.404 Å, c = 11.702 Å, β = 134.75 °
Ba ×2 at 0.5000 0.7496 0.7500; neighbours 12 O at 2.75–3.11 Å
Ba ×2 at 0.0000 0.2470 0.2500; neighbours 12 O at 2.77–3.23 Å
Sr ×2 at 0.5000 0.7473 0.2500; neighbours 10 O at 2.68–3.34 Å
Sr ×2 at 0.0000 0.2491 0.7500; neighbours 12 O at 2.54–3.17 Å
The page goes on here.

"Not that you cared but I've been doing this for long." I said.


She was about to say something but I had to figure out a way to let her go back.

"Not another word from you." I said with harshness. "Besides you're too spoilt and pampered to do the hard work.... You wanna become strong? This is it but if you're not ready to face this things you can go."

There was silence for a while, I loosened her grip stood up to wipe the dirt off my clothes. She stood looking at me with pains written in her eyes but what troubles me was that why'd she care to stay with me, is it because she wanna become strong or is there something else.

"Not that I have worth in your eyes... But am just a tool you can use and dump." She yelled back. "Do you think I don't know what we up against.?"

"We're done here." I said as I walked away.

"No we're not." She grabbed my arm.

I looked behind her to see Chimeras where approaching for they had heard and perceived us, she has to go before it gets bad for both of us

"They've found us..." I looked into her eyes. "You have to go."

"Why are you disposing me." She asked. "Is it because of what happened.... If it is am so sorry but just don't push me away."

"You don't understand." I said.

"Make me." She hits my chest.

I shouldn't be doing this but I had to do it for her to feel at ease, I lifted my hands.... Dropped it.... Lifted it again.... Then dropped it before I lifted my hand, used my fingers to lift her face to look at mine. Though I felt a tingle in my cheek, I shouldn't be doing this but it was the only way to let her go.

"Do you trust me?" I asked her, she nodded. "Then go... I can't protect you and myself at the same time and besides they are all A and B ranked Chimeras.. You're not up for it."

The Chimeras were closer than before and she was letting go off my shirt, I looked ahead and walked past her as her head bowed.. Maybe she's sobbing inside but I don't care for it doesn't matter to me, I need a clear head to do this and not think of a way to save another skin in this fight... Because it's going to be a rough one.

"Be careful." She whispered. "And promise me you will come back."

I stood for a while as if I was struck by lightning or as if my heart has just melted, I turned to see tears in her eyes but... I managed to crack a smile to ease her.

"I will... That's a promise."

No it's not... Am about to die and am promising someone that I would return.... Jeez.

Anyways.... She left though.

I felt the ground was vibrating vigorously, they are too close now... So this is it for me now.

"Ifrit... Healer.... Are you set?" I spoke to my gear... And it beeped. "Begin boost."

With those words I dashed towards the Chimeras to draw their attention from Scarlet's location.

"Ouroboros.... Lend me a hand." I said and my gear beeped again.

A Chimera charged at me sending a plasma cannon at me, I halted with my right feet toward lifting my hands up in the air as water-like energy surge through my hands.

"Ouroboros." I yelled and punched the ground.

A blue plasma spherical wave spread out of my body pushing everything back... Including the Chimeras of course.

I stood up and looked at the mess I have done and smirked... Damn.... Am a destructive agent.

The Chimeras stood up and roared in rage as they charge towards me again... But I began to wonder how these Chimeras got such a plan to set an ambush.... They are getting smart.

"Boost complete." Healer said

"Transfer it to ifrit." I whispered.

My gear beeped.

"Transfer complete." Healer said.

"Am so charged up." Ifrit yelled.

I moved my left arm close to my face as it began to shine.

"Ifrit... S.U.M mode." I yelled.

My gear shined so bright that the Chimeras couldn't bear looking at it, they screeched heavily.

A red spell circle with a little fire came out of my gear and went on top of me, then it moved to my feet before it began to move again to the top spinning... The more it went up, the more I transformed into Ifrit. (Ifrit is like a minotaur with burning horn).

I lifted my head as my blue flame burnt intensively and looked deep into the Chimeras eyes as they began to march towards me again.

"Bring it on." I said and smirked.

I hopped really high up into the sky spinning in the mid air and aimed for the middle.... Men.... These Chimeras are many.... Much more than I thought, before dropping down there.

Knowing what Ifrit's ability is, I focused my flame to my arms as I go down to the middle I punched the ground and it flare force destroyed many in the spot. Another came behind me spat a green substance at me.... Looking at it alone makes my body glitch with irritation but I knew that venom would be bad for business so I hopped again to the far end as I watch the venom hit another Chimera, melting it in the process.

That would have been me.... Good thing Ifrit can hop higher than normal. I landed with a knee to the ground, like a protagonist would do in an action movie.... Screw this.... I got up slowly and turned majestically to see more are heading towards me while others head towards the continental base... Damn. I really hope that Scarlet has really gone far enough for me to finish off these Chimeras once and for all.

"Ifrit.... Let's get Apocalypse on the way." I spoke to my gear.

"Roger." Ifrit answered.

"Together.... Now." I said.

I crossed my arms over my chest as I ascend up into the sky as if I had wings all the while my flame turned from normal to crimson... After getting to the point I wanna be before performing the technique, I looked down to see a swarm of Chimeras... Damn....

"That's alot." Ifrit said.

"Yes... It is."

I released my hands and stretched it downward as a circle with writings came out of my arms... Another Summoning circle with spell large enough to my content drew on the ground... Making sure I made a perfect shot I waited for the last to step in before I lifted my left arm up towards the sky....

Lightning and fire engulfed that vicinity and everything within the circle exploded. The sight was like an atomic bomb dropping in a field filled with hydrogen gas.

It lasted for few seconds before it stopped and I dropped down to the ground and landed with a knee as the smoke from my spell began to fade in small scale.

"Alright Ifrit.... We're done." I said.

I transformed back to my human form as I stood up and stretched... Damn.... That was alot of stress and work. I stuck my arm into my pocket and brought out a lollipop, gracefully opened it and stuck it into my mouth... With that done I stuck both arms into my pocket and turned around, I was about to head back to base when something caught my eyes and turned swiftly to see.. It disappeared.

"Was it me or did I just see a specter." I murmured.

"Let's check it out." Seismic suggested.

I thought about it for a while but changed my mind for I was tired and drained... Like seriously drained.

"Nah..." I replied. "I better head back."

As I was about to move my feet I saw Scarlet was staring at me with surprise in her eyes and her lips into smile of relief...